Material.
/*
Relaxed crystal structures (calculated, machine-learned potential, ±1.2 kcal/mol per atom)

Cs2RbGaBr6
Space group Fm-3m (No. 225), 40 atoms in the conventional cell
Cell: a = 11.327 Å
Cs ×8 at 0.2500 0.7500 0.7500; neighbours 12 Br at 4.02 Å
Rb ×4 at 0.0000 0.5000 0.5000; neighbours 6 Br at 3.15 Å
Ga ×4 at 0.0000 0.5000 0.0000; neighbours 6 Br at 2.51 Å
Br ×24 at 0.7218 0.0000 0.0000; neighbours 1 Ga at 2.51 Å, 1 Rb at 3.15 Å, 4 Cs at 4.02 Å
Volume 363.3 Å³ per formula unit, formation energy -370 kcal/mol
Same arrangement of atoms: Cs2AlInH6, Cs2TlFeF6, K2TlInF6, K2NaFeF6

Cs2Hg2H2I4Br2O
Space group Pc (No. 7), 26 atoms in the conventional cell
Cell: a = 7.328 Å, b = 13.246 Å, c = 8.750 Å, β = 93.32 °
Cs ×2 at 0.3641 0.6983 0.6856; neighbours 1 O at 3.26 Å, 3 Br at 3.52–3.83 Å, 6 I at 3.87–4.34 Å
Cs ×2 at 0.9010 0.8219 0.0514; neighbours 1 O at 3.17 Å, 2 Br at 3.52–3.58 Å, 6 I at 3.84–4.31 Å
Hg ×2 at 0.8152 0.5629 0.3984; neighbours 3 I at 2.63–3.55 Å, 2 Br at 2.92–3.16 Å
Hg ×2 at 0.8220 0.8596 0.5471; neighbours 2 I at 2.69–2.72 Å, 2 Br at 2.74 Å
H ×2 at 0.3602 0.8823 0.0083; neighbours 1 O at 0.96 Å
H ×2 at 0.3859 0.7894 0.1093; neighbours 1 O at 0.97 Å
I ×2 at 0.5762 0.4494 0.5341; neighbours 2 Hg at 2.64–3.55 Å, 3 Cs at 3.87–4.31 Å
I ×2 at 0.1301 0.5953 0.2771; neighbours 1 Hg at 2.63 Å, 3 Cs at 3.92–4.34 Å
I ×2 at 0.5983 0.9652 0.7253; neighbours 1 Hg at 2.72 Å, 3 Cs at 3.94–3.99 Å
I ×2 at 0.1321 0.9226 0.4261; neighbours 1 Hg at 2.69 Å, 3 Cs at 3.84–4.05 Å
Br ×2 at 0.6052 0.7484 0.3441; neighbours 2 Hg at 2.74–2.92 Å, 2 Cs at 3.58–3.62 Å
Br ×2 at 0.8864 0.6843 0.7068; neighbours 2 Hg at 2.74–3.16 Å, 3 Cs at 3.52–3.83 Å
O ×2 at 0.3287 0.8116 0.0128; neighbours 2 H at 0.96 Å, 2 Cs at 3.17–3.26 Å
Volume 424.0 Å³ per formula unit, formation energy -320 kcal/mol
*/

Request.
Write out the line above that has "0.1301 0.5953".

Reply.
I ×2 at 0.1301 0.5953 0.2771; neighbours 1 Hg at 2.63 Å, 3 Cs at 3.92–4.34 Å